If we’ve learned anything over the past few years, it’s how important it is not to take physical contact for granted. Unfortunately, physical contact with humans is something that robots find especially difficult and occasionally dangerous, so that we cannot (yet) safely use them as a proxy for nuanced physical contact with another person. It’s not just that robots are strong and humans are squishy (although both of those things are true), it’s that there are a lot of complex facets to human-on-human interaction that robots simply don’t understand.
In 2018, we wrote about research by Alexis E. Block and Katherine J. Kuchenbecker from the Haptic Intelligence Department at the Max Planck Institute for Intelligent Systems in Stuttgart, Germany, on teaching robots to give good hugs. Over the last several years, they’ve continued this research (along with coauthors Sammy Christen, Hasti Seifi, Otmar Hilliges, and Roger Gassert), and have just published a paper outlining the introduction of a new hugging robot along with 11 commandments that robots can follow to give hugs that humans will be able to appreciate and enjoy—without getting squished.
To grasp why the apparently simple act of hugging demands so much research effort, next time you hug another person pay careful attention to what you’re doing and what they’re doing, and you’ll begin to understand. Hugs are interactive, emotional, and complex, and giving a good hug (especially to someone whom you don’t know well or have never hugged before) is challenging. It takes a lot of social experience and intuition, which is another way of saying that it’s a hard robotics problem, because social experience and intuition are things that robots tend not to be great at. Obviously, robotic embraces are never going to supplant human hugs, but the idea here is that sometimes getting physical human comfort is difficult or impossible, and in these cases, maybe robots could have something useful to offer.
HuggieBot 3.0 is built around two six-degree-of-freedom Kinova JACO arms mounted horizontally on a custom metal frame, on top of a v-shaped horizontal base that makes it easier for humans to get in nice and close. The arms are padded, and the end effectors have mittens on them. Placed over the frame are chest and back panels made of air-filled chambers that provide softness as well as pressure sensing, and there’s a heating pad on top of each air chamber to make sure that the robot is nice and warm.
When HuggieBot detects a user in its personal space, it opens its arms and invites the user in for a hug. Based on the height and size of the user, the robot does its best to appropriately place its arms, even making sure that its wrist joints are oriented to keep the end effector contact as flat as possible. The robot, being a robot, will hug you until you’re all hugged out, but releasing your embrace or starting to back away will signal HuggieBot that you’re done and it’ll let you go, presumably with some reluctance. But if you want another hug, go for it, because no two hugs from the robot will ever be identical.
“Hugging HuggieBot 3.0 is (in my humble and unbiased opinion) really enjoyable,” author Alexis E. Block tells IEEE Spectrum. “We are not trying to fool anyone by saying that it feels like hugging a person, because it does not. You’re hugging a robot, but that doesn’t mean that it can’t be enjoyable.”
Part of making hugs enjoyable for humans involves the use of intrahug gestures, the development and test of which is one of the major contributions of the new paper. Intrahug gestures are the things you do with your arms and hands midhug, and while you may not always be consciously aware that you’re doing them, they could include things like gentle rubbing, pats, or squeezes.
The hug “background” gesture is a hold, but (and you should absolutely try this at home), just doing an extended static hold-type hug will definitely make a hug feel kind of robotic. Human hugs involve extra gestures, and HuggieBot is now equipped for this. It’s able to classify the gestures that the human makes and respond with gestures of its own, although (to avoid being too robotic) those gestures aren’t always directly reciprocal, and sometimes the robot will initiate them independently. While the current version of HuggieBot can only rub, pat, or squeeze, future versions may also be able to perform other intrahug gestures, like leaning, or even tickling, if you’re into that.
Here are all 11 the commandments that HuggieBot 3.0 follows:
- A hugging robot shall be soft.
- A hugging robot shall be warm.
- A hugging robot shall be sized similar to an adult human.
- When a hugging robot is the one initiating the interaction, it shall autonomously invite the user for a hug when it detects someone in its personal space. A hugging robot should wait for the user to begin walking toward it before closing its arms to ensure a consensual and synchronous hugging experience.
- A hugging robot shall autonomously adapt its embrace to the size and position of the user’s body, rather than hug in a constant manner
- A hugging robot shall reliably detect and react to a user’s desire to be released from a hug regardless of his or her arm positions.
- A good hugging robot shall perceive the user’s height and adapt its arm positions accordingly to comfortably fit around the user at appropriate body locations.
- It is advantageous for a hugging robot to accurately detect and classify gestures applied to its torso in real time, regardless of the user’s hand placement.
'''
Conformers of CN(C)[C@]1(C)CSS[C@H]1NS(=O)(=O)C(=O)c1nnon1 (calculated, gas phase, atoms numbered as in the SMILES, hydrogens last, ±0.4 kJ/mol):

conformer: shape | energy above the lowest (kJ/mol)
- 1: C1-N2-C4-C5 169°; S8-C9-N10-S11 -143°; C9-N10-S11-O12 36°; N10-S11-C14-O15 133°; S11-C14-C16-N17 -176° | 0.00
- 2: C1-N2-C4-C5 168°; S8-C9-N10-S11 -143°; C9-N10-S11-O12 172°; N10-S11-C14-O15 133°; S11-C14-C16-N17 10° | 0.51
- 3: C1-N2-C4-C5 169°; S8-C9-N10-S11 -151°; C9-N10-S11-O12 32°; N10-S11-C14-O15 -45°; S11-C14-C16-N17 19° | 8.03
- 4: C1-N2-C4-C5 -39°; S8-C9-N10-S11 -94°; C9-N10-S11-O12 -176°; N10-S11-C14-O15 -127°; S11-C14-C16-N17 174° | 25.30


## Calculated reaction enthalpies from bond strengths (gas phase, 298.15 K, bond dissociation enthalpies in kJ/mol, ±1.9 kJ/mol)

O=C1OC(Br)CC1Cl + [H][H] (hydrogen) → O=C1OCCC1Cl + Br (hydrogen bromide)
Broken: C-Br in O=C1OC(Br)CC1Cl 286, H-H in [H][H] (hydrogen) 435
Formed: C-H in O=C1OCCC1Cl 412, Br-H in Br (hydrogen bromide) 365
ΔH = 721 - 777 = -56 kJ/mol


## Bond dissociation enthalpies, calculated (gas phase, 298.15 K, some bonds left out, from a machine-learned potential, ±0.02 eV)

### CN(O)c1ccncn1

| bond | radicals formed | bond dissociation enthalpy (eV) |
| --- | --- | --- |
| N-O | C[N]c1ccncn1 + hydroxyl radical, [OH] | 2.507 |
| C-N | methyl radical, [CH3] + O[N]c1ccncn1 | 2.750 |
| O-H | CN([O])c1ccncn1 + hydrogen atom, [H] | 3.114 |
| C-N | C[N]O + [c]1ccncn1 | 3.573 |
| C-H | [CH2]N(O)c1ccncn1 + hydrogen atom, [H] | 4.102 |
| C-H | CN(O)c1c[c]ncn1 + hydrogen atom, [H] | 4.654 |
| C-H | CN(O)c1ccn[c]n1 + hydrogen atom, [H] | 4.700 |
| C-H | CN(O)c1[c]cncn1 + hydrogen atom, [H] | 4.973 |

### CN(O)c1ncccn1

| bond | radicals formed | bond dissociation enthalpy (eV) |
| --- | --- | --- |
| N-O | C[N]c1ncccn1 + hydroxyl radical, [OH] | 2.668 |
| C-N | methyl radical, [CH3] + O[N]c1ncccn1 | 2.888 |
| O-H | CN([O])c1ncccn1 + hydrogen atom, [H] | 3.333 |
| C-N | C[N]O + [c]1ncccn1 | 3.724 |
| C-H | [CH2]N(O)c1ncccn1 + hydrogen atom, [H] | 3.986 |
| C-H | CN(O)c1n[c]ccn1 + hydrogen atom, [H] | 4.621 |
| C-H | CN(O)c1nc[c]cn1 + hydrogen atom, [H] | 5.041 |

### CN(O)c1nnc(C#N)n1C(CP(C)C)NN

| bond | radicals formed | bond dissociation enthalpy (eV) |
| --- | --- | --- |
| C-N | methyl radical, [CH3] + CP(C)CC(NN)n1c(C#N)nnc1[N]O | 2.716 |
| C-N | CN(O)C1=NN=C(C#N)[N]1 + CP(C)C[CH]NN | 2.774 |
| C-N | CN(O)c1nnc(C#N)n1[CH]CP(C)C + [NH]N | 2.829 |
| N-N | CN(O)c1nnc(C#N)n1C([NH])CP(C)C + amino radical, [NH2] | 2.951 |
| O-H | CN([O])c1nnc(C#N)n1C(CP(C)C)NN + hydrogen atom, [H] | 3.188 |
| C-P | [CH2]C(NN)n1c(C#N)nnc1N(C)O + C[P]C | 3.222 |
| C-P | C[P]CC(NN)n1c(C#N)nnc1N(C)O + methyl radical, [CH3] | 3.270 |
| C-C | CN(O)c1nnc(C#N)n1[CH]NN + [CH2]P(C)C | 3.456 |
| N-H | CN(O)c1nnc(C#N)n1C(CP(C)C)N[NH] + hydrogen atom, [H] | 3.546 |
| N-H | CN(O)c1nnc(C#N)n1C(CP(C)C)[N]N + hydrogen atom, [H] | 3.611 |
| C-N | C[N]O + CP(C)CC(NN)n1[c]nnc1C#N | 3.883 |
| C-H | CN(O)c1nnc(C#N)n1[C](CP(C)C)NN + hydrogen atom, [H] | 3.998 |
| C-H | CN(O)c1nnc(C#N)n1C([CH]P(C)C)NN + hydrogen atom, [H] | 4.183 |
| C-H | [CH2]P(C)CC(NN)n1c(C#N)nnc1N(C)O + hydrogen atom, [H] | 4.209 |
| C-H | [CH2]N(O)c1nnc(C#N)n1C(CP(C)C)NN + hydrogen atom, [H] | 4.226 |
| C-C | CN(O)c1nn[c]n1C(CP(C)C)NN + [C]#N | 5.874 |

### CN(OC=NO)c1ccc(C(=O)Nc2nnno2)o1

| bond | radicals formed | bond dissociation enthalpy (eV) |
| --- | --- | --- |
| N-O | C[N]c1ccc(C(=O)Nc2nnno2)o1 + [O]C=NO | 0.264 |
'''
Back to the piece.
- Users like a robot that responds quickly to their intrahug gestures.
**Electron affinities of radicals, computed (isolated molecules, 298.15 K, from a machine-learned potential, ±3 kJ/mol)**

radical	anion	electron affinity (kJ/mol)
[NH]S(=O)(=O)c1ccnc(NCc2ccnc3c2CCCCCC3)n1	[NH-]S(=O)(=O)c1ccnc(NCc2ccnc3c2CCCCCC3)n1	366.3
NS(=O)(=O)c1ccnc([N]Cc2ccnc3c2CCCCCC3)n1	NS(=O)(=O)c1ccnc([N-]Cc2ccnc3c2CCCCCC3)n1	324.1
C1=C2CCCC3CCCCC3C2=C[N]1	c1[n-]cc2c1CCCC1CCCCC21	205.7
COC(=O)C1=CN=N[N]1	COC(=O)c1cnn[n-]1	394.6


Tautomers, computed (isolated molecules, 298.15 K, ±0.4 kcal/mol)

tautomer A: tautomer B; ΔH (A to B) (kcal/mol); ΔG (A to B) (kcal/mol)
- COCSC=C(C)O: COCSCC(C)=O; -5.5; -6.6
- C=C(O)CSCOC: COCSCC(C)=O; -11.8; -12.5
- C=C(O)C(C)=NC: CN=C(C)C(C)=O; -6.6; -7.6
- C=CC=C(O)OCOC: C=CCC(=O)OCOC; -18.8; -19.4


**Isomers (computed, isolated molecules, 298.15 K)**

C11H18FN5O2 (±0.013 eV)

isomer,enthalpy above the lowest of these (eV)
C[C@H]1NCO[C@H]2[C@@H](OCn3cnnn3)CCC[C@@]12F,0.001
C[C@H]1NCO[C@H]2[C@H](OCn3cnnn3)CCC[C@@]12F,0.358
C[C@H]1NCO[C@@H]2[C@@H](OCn3cnnn3)CCC[C@]12F,0.244
C[C@H]1NCO[C@H]2[C@H](OCn3cnnn3)CCC[C@]12F,0.000

C13H16N2O (±0.03 eV)

isomer,enthalpy above the lowest of these (eV)
CN(CCc1ccccc1)C(=O)CCC#N,0.000
CC#CCC(=O)N(C)Cc1ccc(N)cc1,1.387
Nc1ccc(CC(=O)/N=C\C2CCC2)cc1,1.031

C13H17NO (±0.011 eV)

isomer,enthalpy above the lowest of these (eV)
c1ccc2c(c1)CC[C@H]1NCCCO[C@H]21,0.011
c1ccc2c(c1)CC[C@H]1NCCCO[C@@H]21,0.000

C8H14S (±0.008 eV)

isomer,enthalpy above the lowest of these (eV)
C=C[C@H]1CCC[C@@H]1SC,0.000
C=C[C@H]1CCC[C@H]1SC,0.026

C7H7F2NO (±0.02 eV)

isomer,enthalpy above the lowest of these (eV)
C#CC[C@H]1C(=O)N[C@@H]1C(F)F,0.261
FC(F)[C@H]1N[C@@H]1c1ccco1,0.000

C6H13NO2Si (±0.009 eV)

isomer,enthalpy above the lowest of these (eV)
CC(=O)O/C=C\N(C)C[SiH3],0.024
CC(=O)O/C=C/N(C)C[SiH3],0.000

C13H21N5O2S2 (±0.014 eV)

isomer,enthalpy above the lowest of these (eV)
C[C@H](CC(=O)[C@@H]1C[C@H]2SCNC[C@H]2CN1)[C@H](O)c1nnns1,0.230
C[C@H](CC(=O)[C@H]1C[C@@H]2SCNC[C@@H]2CN1)[C@H](O)c1nnns1,0.095
C[C@H](CC(=O)[C@@H]1C[C@H]2SCNC[C@H]2CN1)[C@@H](O)c1nnns1,0.297
C[C@H](CC(=O)[C@H]1C[C@H]2SCNC[C@@H]2CN1)[C@@H](O)c1nnns1,0.000

C10H18FN5O (±0.012 eV)

isomer,enthalpy above the lowest of these (eV)
CC(C)[C@](C)(C/C=N/O)Nc1nnn(C)c1F,0.000
CC(C)[C@](C)(C/C=N\O)Nc1nnn(C)c1F,0.016
- To avoid appearing too robotic and to help conceal inevitable errors in gesture perception, a hugging robot shall not attempt perfect reciprocation of intrahug gestures. Rather, the robot should adopt a gesture response paradigm that blends user preferences with slight variety and spontaneity.
- To evoke user feelings that the robot is alive and caring, a hugging robot shall occasionally provide unprompted, proactive affective social touch to the user through intrahug gestures.
The researchers tested out HuggieBot 3.0 with actual human volunteers who seemed perfectly okay being partially crushed by an experimental hugging robot
Source: spectrum